Saturday, June 30, 2012

Who Loves Jigsaw Puzzle? Thousands of them?

Hey Guys..any of you love jigsaw puzzle? well for sure I do. Especially those above 1000 pieces! I juz love them so much!

Well I guess I dont have enough time (and space as well) to play jigsaw puzzle time because i'm super busy..most of my time is spent at work @ in I dont have enough space as puzzles with above 1000+ pieces need kinda big space so you can leave it there when u dont have time to complete it. Usually it takes me 2-3 days to solve 5000+ pieces (well at least i spend like 5 hours a day?).

Puzzle is really addictive lar!!!

Since nowadays super lazy to buy actual/physical puzzle..i've tried to google and see if I can play puzzle online? And to my surprise, yes I can!

The quality is quite good. But yang x best is - u have to solve it at once. u cant like save it and continue it later can only play yang less than 500 pieces je coz it will take me less than an hour to complete it..still..consider okie to me.. ;)

so if u guys wanna try, u can go and check this website --->
i'm sure there are other webs as well. please do share with me if you find a better one!

p/s: of course a physical jigsaw puzzle will give u more satisfaction!

My Small-Not-So-Tidy Office

Dah lame x update blog..ok as promised..this is my small-not-so-tidy office room.. ;)

Serabut gak lar tgk bilik nih..but i think i'm getting used to it..kadang2 t'sangkut lar kaki sane cni mase jln..klu tgh pregnant bhya jugak keje dlm bilik mcm ni..

atas kerusi..atas lantai..atas almari..all over the place is damn full of files..

see that travel bags? inside that full of files as well..haha~

this small little corner is belong to me..

entrance to my room..full of travel bags files (lagi?) 

the view from my seat..owh wat a nice view rite?

so how's ur workplace? care to share? ;)

Monday, June 18, 2012

Our 1st House Coming Pretty Soon

excitednye!!! ahad last weekend pegi survey2 rumah kt area damansara..maklum lar nk kawin thn dpn..ade umah yg bapa mentua nk bg free jauh pulak dr ofis me and my kitorang usahakan lar cr rumah mampu milik..

bila cakap psl rumah pertama mampu milik..range harge lbh kurg RM150,000.00..itupon sempot nk bayar downpayment 10% i.e RM15, fees utk uruskan S&P rumah 1% dr harge rumah..blm msuk disbursement..stamp duty pon 1% dr harge documentation and charge documentation dgn bank blm msuk kos lg..alhamdulillah my fiance keje kt Astro byk panel ZEC utk panel bank FOC! hehe~

utk yg xtau..ZEC tu maknenye Zero Entry Costs / Moving Costs t'msuk lar kos legal fees bg loan documentation, stamping agreement dgn bank, disb etc. Lps kira2 td ade lar dlm RM6,000.00. So kat situ dh save RM6,000.00. (itupun kalau kitorg amik panel bank Astro).

Td dh pegi 3 banks utk survey psl housing loan package yg diorg ade..Al-Rajhi bank (4 bintang), RHB Islamic Bank (4 bintang), Bank Islam (2 bintang). Al-Rajhi and Bank Islam are panels for Astro, means ZEC free (as what the bank officers told me).

B'dsrkan survey2 td, lbh kurg stgh jam jugak lepak kt setiap 1 bank tu except utk Bank Islam, pakej2 utk housing loan (Islamic finance ye) bank2 t'sbut adlh spt berikut:- (keesahan dan ketepatan tidak dijamin memandangkan ia direkodkan dr perbualan dan Q&A session dgn bank officers - penulis x b'tanggungan bagi sebarang kesilapan / ketidaktepatan maklumat. Sila rujuk bank2 b'kenaan bagi maklumat yg tepat).

Loan amount: around RM150,000.00

Al-Rajhi Bank

1) Kadar profit rate bg amount financed is BFR (kdr semasa di Malaysia is 6.6% however Al-Rajhi's BFR follows international market and it's 6.9%) - 2.25% i.e: 4.65% on financed amount of RM150,000.00.
2) Maximum loan 90% from market value of property and not purchase price of property.
3) MRTT and w/o MRTT package made available to customer.
4) Strict requirement for applicant. Must have 3 months salary slip from same employer (this is only one of the requirement ye).
5) 1 name applicant yg b'gaji bersih lbh kurg RM2,400 - RM2,500 bole lps dgn tmph byr blk selama 15 thn. Monthly installment lbh kurg RM1,159.00 (w/o MRTT) - based on the bank officer's calculation.
6) Ceiling rate for BFR is 10%

RHB Islamic Bank

1) Kadar profit rate is IBR (same ler dgn BFR) 6.6% (follows M'sia's rate) - 2% (MRTT) @ -1.9% (w/o MRTT). So let say amik MRTT dlm 4.6% lar profit rate die..
2) Maximum loan amount 90% from market value of property and not purchase price of property.
3) MRTT and w/o MRTT package made available to customer.
4) Ceiling rate for IBR is 10.25%.
5) Applicant's requirement - if 1 name dlm S&P, and customer xde tanggungan lain (i.e hutang lain kt bank lain lar), kemungkinan bsr loan entitle utk dpt hanya 80% shj..if 2 nama dlm S&P dan loan 2 nama - seorang customer ade tanggungan lain cthnye kereta, boleh dpt 90% loan.
6) byrn blk bg tmph 15 thn dgn MRTT around RM1,215.15 sebulan. Manakala tenure 20 thn tp MRTT 15 thn shj byrn bln2 is around RM1,010.00.

Bank Islam (td pergi cawangan Kelana Jaya - servis plg teruk b'banding 2 bank di atas..we only spent like 5 min je sbb servis* truk sgt)

1) Profit rate is BFR 6.6% - 1.8% i.e 4.8% (highest among all 3).
2) Ceiling rate for BFR is 10.75% (highest among all 3).
3) Maximum financed amount is 90% from purchase price/market value of property (whichever is lower).
4) MRTT MUST cover the whole tenure period.

* servis - dr segi layanan, penerangan, berapa min menunggu sementara ade officer entertain, keramahan utk b'tny dgn lbh lnjt ttg property yg customer nk bli, dan yg adik beradik dgnnye).

So as for now, we are satisfied with Al-Rajhi and RHB's packages. Masing2 ade kelebihan yg a bit different here and there. Unless the representation by the bank officer is wrong, we are absolutely not taking Bank Islam's package.

Actually akan pergi survey more bank utk cr best offer in town!

p/s: kalau dh confirm bli bru bole ltk gmbr apartment kitorang dkt blog.. ;)

mood sf (blog owner a.k.a writer) skrg:-

Monday, June 11, 2012

Ofis oh Ofis

Since my chambering period smpi lar skrg, I've been in 3 different offices..byk blaja bile slalu tkr ofis me..blaja utk adapt dgn different surroundings..different work style..different bosses..different type of byk2 ofis..ofis yg ke3 ni aku dpt bilik yg plg messy & xbest..(2 yg best jd lawyer..xkire lawyer bru ke lame dpt bilik sdiri..) xcaye aku dh amik dh gmbr bilik ni tp xle nk upload skrg sbb xde cable..tunggu r nnt aku tunjuk..adoi sakit kpla.. T______T

tips tukar ofis: make sure stiap kali tkr keje..kite b'alih ke tmpt yg lbh baik..higher offer doesnt necessarily means better place..sometime worst..but of course better offer akan lg motivate kite utk bekerja dgn lbh baik.. ;)

ok.this is not my office..if not dah tender resignation 1st day keje.. ;P

ok..even if i become a partner in this firm..mcm impossible to get this kinda office.. T____T super nice!!!

so how is your office??? stress or not???

Pro Bono Work bono tu bukan satu bnda lucah..bunyi semacam je kn? hehe~pro bono is actually a latin phrase..selalunye dikaitkan dgn legal profession..

definition by wikipedia (not much reliable) :

"Pro bono publico (English: for the public good; usually shortened to pro bono) is a Latin phrase generally used to describe professional work undertaken voluntarily and without payment or at a reduced fee as a public service. It is common in the legal profession and is increasingly seen in marketing, technology, and strategy consulting firms. Pro bono service, unlike traditional volunteerism, uses the specific skills of professionals to provide services to those who are unable to afford them."

bole bace dgn lebih lanjut di sini:-

so sng citer: buat keje amal dgn mengambil kes scr percuma @ dgn kadar yg murah bg m'bantu golongan yg kurg upaya..ade org buat utk dpt phala..ade org buat utk marketing..ade org buat suke2..

dan oleh sbb itu..sye pon nk jugak buat keje pro bono kecil2an..saye xbole nk amik case for free @ pandai2 bg diskaun coz i'm still working under a firm..blm ade kemampuan nk bukak firm sdiri..insyaAllah satu hari nanti..

ape yg sye mampu buat is..if anyone of u out there..ade kemusykilan tentang prosedur atau kedudukan undang2 Malaysia..nk mintak nasihat/pandangan/sample utk dokumen2 yg perlu difailkan ke dalam Mahkamah..u guys can email me..and i will try my best to help u guys.

But, please do read as follows:-

1) my knowledge and experience of coz not expect me to give you 100% correct answer;
2) i will not given any assurance or should i be liable for any advise/sample given to you. wateva sample/advise given, is accepted without any condition etc. i give advise/sample - you take it - that's it!;
3) for any inquiry, plz email me @;
4) response depends on my availability, time etc;
5) I can only give advice to matters which is within my practice i.e general litigation (most matters) and banking litigation.

So, grab the opportunities. But..jgn pandai2 reka kes sendiri/masalah sendiri yg x wujud ye..jgn buang mase sye..*thank you*

*pic does not belong to me*

Sunday, June 10, 2012



Salam and afternoon everyone!!! (well when i write this entry it's 12.10 pm of 10/6/2012)

Semalam bosan alone at home. So ape lg bake time! RV cuppies lar ape lg sbb nk master kn buat RV cuppies nih b4 bole start amik order.. ;)

So, bhn2 dibeli dr sbnrnye nk buat kek2 mhl cani (mhl sgt ke..), better pegi bakery coz lbh byk choice, harge lbh murah (especially harge cream cheese, whipped cream). Klu ku Giant tu sebuku cream cheese Philadelphia brand about RM12.00-RM13.00..250gm je..klu pegi bakery same brand bole dpt dlm RM8.00 je..

So bhn2 yg tlh disediakan b'same perkakas2 mem"baking":-

bile bhn2 dh siap..dh ready..jgn lupe pnskn oven 170c-180c selama 10min..
hah..nk showoff lar over bru sye..hikhik~

[simulation data, not part of this article]
**Bond dissociation enthalpy by substituent, calculated (gas phase, 298.15 K, from a machine-learned potential, ±0.5 kcal/mol)**

substituent	molecule	product	bond dissociation enthalpy (kcal/mol)
aminomethyl	NCC1C=C(CCl)C1	NCC1[CH]C(CCl)=C1 + [H]	92.4
4-cyanophenyl	N#Cc1ccc(C2C=C(CCl)C2)cc1	N#Cc1ccc(C2[CH]C(CCl)=C2)cc1 + [H]	92.6
mercapto	SC1C=C(CCl)C1	SC1[CH]C(CCl)=C1 + [H]	92.4
allyl	C=CCC1C=C(CCl)C1	C=CCC1[CH]C(CCl)=C1 + [H]	92.8
formyl	O=CC1C=C(CCl)C1	O=CC1[CH]C(CCl)=C1 + [H]	92.4

substituent	molecule	product	bond dissociation enthalpy (kcal/mol)
cyano	COCC(=O)N(C)CC#N	[CH2]OC + CN([C]=O)CC#N	81.8
methylthio	COCC(=O)N(C)CSC	[CH2]OC + CSCN(C)[C]=O	80.4
bromo	COCC(=O)N(C)CBr	[CH2]OC + CN([C]=O)CBr	82.5
acetyl	COCC(=O)N(C)CC(C)=O	[CH2]OC + CC(=O)CN(C)[C]=O	82.6
vinyl	C=CCN(C)C(=O)COC	C=CCN(C)[C]=O + [CH2]OC	80.8

cun x? hehe~bli kt senheng bdr puteri, puchong..hah senheng ni kentoot gak lar..harge die ltk RM399.00..then die offer amik membership trus brape RM ntah hr 2..dlm RM10-RM20 xsilap..dpt diskaun 15-20%..then extend warranty +1 yr jd 2 thn..n amik pakej klu rosak pape die trus ganti bru (rsenye r..) total byr jd RM352 (lbh kurg..) pdhal oven ni pegi kt JUSCO bru RM328 (xsilap r..but definitely below RM330.00) next time korg nk bli oven, plh r JUSCO/SENHENG. SENHENG mmg lg mhl klbhnnya warranty extra sethn (if ade membership) and klu rosak any part, ganti bru part t'sbt. but my mom said brg elektrik ni klu amik brand yg ok, insyaAllah xde bli jela kt JUSCO.. slps kacau2 ni lar hasilnya adunan red velvet sye..dh msuk cup and dh msuk oven..

dan hasilnya slps stgh jam menggebu betul..hehe~

awesome kn color die? n lps ltk topping creamcheese kt ats..trus jd xbrape comey..aiyo..


ok..bbrp tips utk anda2 yg nk try buat rv cake/cuppies:-

1) creamcheese amat pntg! pki creamcheese philadelphia (at least!) jgn pki brand2 yg xbrape feymes 2..texture die xsame..philadelphia lembut..utk topping kne lembut je creamcheese.

2) utk pewarna merah..pki star brand @ yg lbh elok..jgn bli brand yg xtau brand ape kt bakery 2..sbb kt bakery kn slalu die repack jd brand die unless korg tau brand ape, jgn bli! wlupun just pewarne! sbb sometime die ade smell & skaligus taste yg lgsg xbest!

3) koko jgn ltk byk sgt..slalu utk portion 1 cake/30 size cuppies mcm sye buat ni - 2 sudu bsr shj..

pendek cerita..gune brand2 yg dikenali shj! 1 ingredient spoil whole thing xsdp!

ok..slmt menjamu selera..kpd yg xdpt m'jamu selera..boleh lar tmph dgn sye (b'gntg pd kelapangan..) ;)

RV details utk order:-

1) 1pc cuppies RM2.00 size bsr ckit dr gmbr di atas;
2) topping b'beza ikut permintaan/theme/color;
3) available dlm byk korg nk blue velvet ke..purple velvet velvet ke..sume bole..color sume awesome!
4) email me to place your order. ;)